**Input**
**Calculated isomers of C7H10ClN (isolated molecules, 298.15 K, ±0.8 kJ/mol)**

| isomer | ΔH relative to the lowest isomer listed (kJ/mol) |
| --- | --- |
| C#CCCN(C)/C=C/Cl | 0 |
| C#CCCN(C)/C=C\Cl | 10 |

**To do**
Copy the lines before this from the one with "C#CCCN(C)/C=C\Cl" on.

**Result**
| C#CCCN(C)/C=C\Cl | 10 |

Posts Tagged ‘emotional motivators’

Yes! You Can Differentiate Your College Without a Big Investment in Time or Money

June 20th, 2017

You have probably heard this question hundreds, maybe thousands, of times from prospective students or their parents: “Tell me about your school.If you’re like most in the world of in admissions, you’re going to start ticking through a list of the benefits that make your college special.

You might say, “We’re a small school and, because of that, we’re able to give you a high level of personal attention.


We’re a large school and, because of that, you’ll enjoy a diverse student population and a wide choice of academic programs.


You might talk about your highly respected faculty, or your winning sports teams, or outstanding student spirit, or your stellar internship opportunities, or a myriad of other fine attributes.

You could list many things. And they would all be perfectly good reasons for a student to enroll at your school.

But, here’s the problem:  The students and parents you’re talking to are hearing the exact same thing from every other college they are considering.

Ouch!  That hurts, doesn’t it?

The data is very clear on this issue, however. For example, in a recent co-sponsored national study 64% of college-bound students said that campus tours look and feel the same. That’s just one of the many times that college bound students and their parents have told us that it is becoming increasingly difficult  to differentiate one college from another because colleges aren’t demonstrating their unique qualities in a way that is meaningful to the students they are recruiting.

Often, when the topic of “college differentiation” is discussed it is in the context of a campus-wide image re-branding; generally a lengthy and expensive undertaking.  However, we believe you can take a simple step today and begin immediately differentiating your college in a highly-effective way.

Kick-start the  process that will make your college stand-out in the crowd.

Think about all of the things you say about your college and all of the reasons you know that a student might select your school. Write every one of them down. Now, consider each item on your list and ask the team: “Are our prospective students hearing the same thing from any other college?” Be brutally honest.

If you think other colleges are likely to be saying the same thing that you’re saying about yourself, cross it off your list. At the end of the exercise, count how many items you have left.

We frequently do this exercise in our Interactive Counselor Training Workshops at college campuses all over the country. And, I can tell you that, in most cases, the big list of “reasons why to attend” gets whittled down to nothing. Then, we challenge the counselors to identify those characteristics that are genuinely special about their school.

This exercise serves two purposes:

  • First, it forces you to realize the attributes that you profess are not really distinguishing you at all.
  • Secondly, it forces you to be introspective and discover what truly makes you exceptional among the many choices available to prospective students and parents.

I guarantee that in many ways your college is truly distinctive. You just have to recognize those attributes and effectively articulate them so that students and parents will see you as being unique and desirable.

I highly recommend watching Simon Sinek’s September 2009 TEDTalk. It’s become a classic because it forces leaders, organizations, and people within organizations to “start with why.” It’s based on Sinek’s belief that people don’t buy “what you do.” They buy “why you do it.” You can watch his TEDTalk by clicking HERE.

The answer to increasing enrollment in the face of the many challenges in higher education today lies in taking an entirely student-centric approach to recruiting where the admission office and counselors realize that “it’s not about the institution – it’s about the student.”  This is powerful when put into practice. Through our Interactive Counselor Training Workshops, we spend a great deal of time changing the focus of admission counselors. We see their transformation and improvements in productivity. Most importantly, we see changes in the recruiting process that exposes students to the information and experiences that truly interest and excite them.

Summer is the ideal time to train and motivate your staff. Email or call me if you are interested in how we can help you have a powerhouse admissions team. And, if you want to join a prestigious group of colleges and universities that are exploring how to best harness the emotional connection that drives students to enrollment, click here for information about of our new co-sponsored study, Emotional Motivators. This study is based on the adage: “Facts tell. Emotions sell.” Students want and need facts and information about the colleges they consider. But their college selection decision will hinge on how they FEEL about the school they’ll ultimately enroll in. This study will tell you how they feel about you relative to the other colleges they considered (or chose to attend).

Continue the conversation on Twitter @LongmireCo.  We hope you will subscribe to Versions of Conversion for regular tips and techniques. For more information about Longmire and Company’s Interactive Counselor Training Program, click here.

Rick Montgomery is as an Enrollment Strategist at Longmire and Company. With over 20 years in higher education marketing, he brings an innovative approach to helping colleges and universities meet their enrollment goals. Rick can be reached at 913/492.1265 x.708 or via email at

Take the Quiz: How Knowledgeable Are You About the Students You Are Recruiting?

June 13th, 2017

Even the most seasoned admission professional gets surprised sometimes. And, we predict that you may find a few shockers when you take this quiz based on input from over 50,000 college- bound students.  Our national co-sponsored studies dig deep into the minds and hearts of the students you are recruiting to get answers to the questions that no one else thinks to even ask.

If you want actionable data you can use immediately, check out the national co-sponsored higher education study we are launching now:  Emotional Motivators. This study is based on the adage: “Facts tell. Emotions sell.” Students want and need facts and information about the colleges they consider. But their college selection decision will hinge on how they FEEL about the school they’ll ultimately enroll in. This study will tell you how they feel about you relative to the other colleges they considered (or chose to attend).

You should get in as a co-sponsor! There is still time. You can get a deeper level of insight on the pool of prospective students you were/are working for 2017 and get a clear understanding of how you were or weren’t tripping their trigger. You can click here for a video with all the details.

Continue the conversation on Twitter @LongmireCo. For more information about Longmire and Company’s Interactive Counselor Training Program, click here.  Subscribe to Versions of Conversion today so you don’t miss any of this highly-valuable information.

Rick Montgomery is as an Enrollment Strategist at Longmire and Company. With over 20 years in higher education marketing, he brings an innovative and dynamic approach to helping colleges and universities meet their enrollment goals. Rick can be reached at 913/492.1265 x.708 or via email at